4. Quick Setup

If the left menu layout isn’t selected, then the horizontal layout will be applied. Using this layout you have several Header Types at your disposal:

  • Fixed
  • Fixed Minimal
  • Fixed Advanced
  • Fixed Header Top
  • Sticky
  • Sticky Expanded
  • Sticky Divided

Each of these Header Types carries a set of options which we’ll cover at a later point.

From Qode Options -> Header you can also enable the Full screen menu or Side Area (on the right hand side).

What follows is a data listing that someone left in the page.
____________
## Crystal structures (computed, ±0.07 eV per atom)

SmPa
Space group P-6m2 (No. 187), 2 atoms in the conventional cell
Cell: a = 3.299 Å, c = 5.822 Å
Sm ×1 at 0.0000 0.0000 0.0000; neighbours 6 Sm at 3.30 Å, 12 Pa at 3.48–4.79 Å
Pa ×1 at 0.3333 0.6667 0.5000; neighbours 6 Pa at 3.30 Å, 12 Sm at 3.48–4.79 Å
Volume 54.9 Å³ per formula unit, formation energy 0.29 eV per formula unit
Same arrangement of atoms: PaTi

---

Li9Fe3P8O29
Space group P-3c1 (No. 165), 98 atoms in the conventional cell
Cell: a = 9.679 Å, c = 13.526 Å
Li ×12 at 0.9005 0.2354 0.5631; neighbours 4 O at 1.93–2.03 Å
Li ×4 at 0.6667 0.3333 0.3796; neighbours 4 O at 1.81–2.12 Å
Li ×2 at 0.0000 0.0000 0.5000; neighbours 6 O at 2.37 Å
Fe ×6 at 0.5668 0.0000 0.2500; neighbours 6 O at 1.99 Å
P ×12 at 0.7741 0.6851 0.3448; neighbours 4 O at 1.50–1.59 Å
P ×4 at 0.3333 0.6667 0.3760; neighbours 4 O at 1.50–1.55 Å
O ×12 at 0.0051 0.2290 0.4341; neighbours 1 P at 1.50 Å, 3 Li at 1.93–2.37 Å
O ×12 at 0.4797 0.1076 0.3335; neighbours 1 P at 1.52 Å, 1 Fe at 1.99 Å, 1 Li at 2.12 Å
O ×12 at 0.5106 0.3201 0.1634; neighbours 1 P at 1.55 Å, 1 Fe at 1.99 Å, 1 Li at 2.00 Å
O ×4 at 0.6667 0.3333 0.0132; neighbours 1 P at 1.50 Å, 1 Li at 1.81 Å
O ×12 at 0.0765 0.3283 0.6546; neighbours 1 P at 1.52 Å, 1 Li at 1.93 Å, 1 Fe at 2.00 Å
O ×6 at 0.0000 0.2116 0.2500; neighbours 2 P at 1.59 Å
Volume 548.7 Å³ per formula unit, formation energy -122.67 eV per formula unit
Same arrangement of atoms: Li9Ga3P8O29, Li9Cu3P8O29, Li9V3P8O29, Li9Co3P8O29

---

BaMo2P3O12
Space group P-1 (No. 2), 36 atoms in the conventional cell
Cell: a = 8.359 Å, b = 8.372 Å, c = 9.290 Å, α = 63.30 °, β = 89.88 °, γ = 60.13 °
Ba ×1 at 0.5000 0.0000 0.5000; neighbours 12 O at 2.77–3.51 Å
Ba ×1 at 0.0000 0.0000 0.0000; neighbours 12 O at 2.71–3.28 Å
Mo ×2 at 0.6518 0.6951 0.9565; neighbours 6 O at 2.08–2.10 Å
Mo ×2 at 0.8523 0.2971 0.5543; neighbours 6 O at 1.97–2.06 Å
P ×2 at 0.7508 0.2120 0.2489; neighbours 4 O at 1.52–1.54 Å
P ×2 at 0.4620 0.7871 0.2504; neighbours 4 O at 1.52–1.55 Å
P ×2 at 0.0369 0.5009 0.2497; neighbours 4 O at 1.52–1.54 Å
O ×2 at 0.4680 0.7486 0.1047; neighbours 1 P at 1.52 Å, 1 Mo at 2.08 Å, 1 Ba at 3.26 Å
O ×2 at 0.8529 0.6762 0.1058; neighbours 1 P at 1.52 Å, 1 Mo at 2.08 Å, 1 Ba at 3.28 Å
O ×2 at 0.7819 0.3646 0.1026; neighbours 1 P at 1.52 Å, 1 Mo at 2.08 Å, 1 Ba at 3.26 Å
O ×2 at 0.0109 0.3719 0.4177; neighbours 1 P at 1.54 Å, 1 Mo at 1.97 Å, 1 Ba at 3.49 Å
O ×2 at 0.7924 0.2010 0.4149; neighbours 1 P at 1.53 Å, 1 Mo at 1.98 Å, 1 Ba at 3.51 Å
O ×2 at 0.6165 0.5967 0.4159; neighbours 1 P at 1.53 Å, 1 Mo at 2.00 Å, 1 Ba at 3.47 Å
O ×2 at 0.4538 0.7341 0.7850; neighbours 1 P at 1.53 Å, 1 Mo at 2.10 Å, 1 Ba at 2.77 Å
O ×2 at 0.5240 0.0237 0.7872; neighbours 1 P at 1.53 Å, 1 Mo at 2.09 Å, 1 Ba at 2.78 Å
O ×2 at 0.8125 0.6668 0.7859; neighbours 1 P at 1.52 Å, 1 Mo at 2.09 Å, 1 Ba at 2.79 Å
O ×2 at 0.1075 0.0146 0.7211; neighbours 1 P at 1.54 Å, 1 Mo at 2.06 Å, 1 Ba at 2.71 Å
O ×2 at 0.7356 0.1613 0.7184; neighbours 1 P at 1.55 Å, 1 Mo at 2.03 Å, 1 Ba at 2.73 Å
O ×2 at 0.8807 0.3851 0.7189; neighbours 1 P at 1.54 Å, 1 Mo at 2.03 Å, 1 Ba at 2.73 Å
Volume 241.3 Å³ per formula unit, formation energy -44.80 eV per formula unit

---

Cu7Y4O16
Space group P-1 (No. 2), 54 atoms in the conventional cell
Cell: a = 6.138 Å, b = 9.958 Å, c = 10.107 Å, α = 101.13 °, β = 97.04 °, γ = 97.34 °
Y ×2 at 0.3975 0.3139 0.9680; neighbours 8 O at 2.27–2.42 Å
Y ×2 at 0.1542 0.8105 0.2192; neighbours 8 O at 2.25–2.45 Å
____________
The page goes on here.

Note: That one excludes the other. These areas are not available when the Sticky Divided menu type is selected.

Content for the Side Area can be added in WP Admin -> Appearance -> Widgets, inside the widget area called Side Area,


while the Menu for the Full screen menu option can be assigned in Appearance -> Menus, inside the Manage Locations tab,


or directly in the Menu Editor.


If you would like to add a phone number or an email at the top of all pages you should enable the Header Top Area. Header Top Area content is added from Appearance -> Widgets -> Header Top Right/Left Area.

4.1 Logo

By navigating to WP Admin -> Qode Options -> Logo, you can upload logo images for all Header types.

4.1.1 Logo Size

Logos displayed on your site are limited in size by Header height no matter how big the initial logo image is.

For example, if your logo is 100 pixels in height and your site’s header is 90 pixels high, the logo will slightly shrink in order to fit into the header area (being around 80px). On the other hand, your logo would have the same height (around 80px) even if you upload a logo image that is 700 pixels high.

Important Note: To make your logos retina ready and have them preserve their original aspect ratio, we advise that your logo images are uploaded at two times the height of the header. Meaning if the header is 150 pixels in height, it would require a logo that's 300 pixels high. Logo Size in Vertical Layout

To adjust your logo centering further when using a left menu layout, since the options are not so in-depth you can use CSS. Please paste the following CSS code into WP Admin -> Qode Options -> General -> Custom CSS field:

.q_logo_vertical a {

To increase/decrease the spacing between the logo and menu beneath it use this CSS code:

.q_logo_vertical a {
margin-bottom: 120px;

To define a margin use any px value including negative values.

You can also add a top margin to the whole left menu section by using the following CSS:

.q_logo_vertical a {
margin-top: 120px;

You can also add a top margin to the whole left menu section by using the following CSS:


Similarly for the whole vertical widget area:

.aside.vertical_menu_area .vertical_menu_area_widget_holder {
position: absolute;
bottom: 0;
m Textual Logo

If your logo is only text, we suggest to create your logo in an Image Editor for vectors (Adobe Illustrator or Gimp). This is a much better solution than creating a logo in in a photo editor (Adobe Photoshop), because you can create outlines from your text, and when you save your logo and upload it on your site it will be better - sharper than the logo which was created in a photo editor.

For example: When you’re creating a logo in Illustrator you first need to select your logo and then navigate to Type in the top menu and choose Create Outline and then you can save your logo as png.


This way your logo will be of a better quality.

4.1.2 Modifying the Logo Size On Mobile

Your site logo can have a dedicated height for touch devices.


Logo Height For Mobile Header, which defines the logo height on screens that are less than 1000 pixels wide

Logo Height For Mobile Devices, which defines the logo height on screens that are less than 480px


These two metafields shouldn’t be left empty, since otherwise your logo might not be centered properly on touch devices.

To define the logo height for these two breakpoints, simply enter an absolute numeric value and save. For example, to have your logo sized-down to 40px in height on devices whose viewport is 480px wide (and narrower), just enter 40 - omitting the pixel unit.


4.2 Header

One of the first things you might want to do is to set up the header area. This section contains the logo, menu, search bar, side area, and other optional widget areas.

To set it up, go to Qode Options -> Header from the admin panel. The settings you define here will be the default settings for all pages on your site. If you need help with any of the options, please refer to the Qode Options section of this user guide. Some options, such as header skin and background color, can be overridden on the page/post level by going into that page's back-end editor.

4.2.1 Header Skins

One of the main features of our theme is Header Skin.

The Light header skin for example is a predefined style which has white-colored menu items and other header elements. It is meant for usage on dark backgrounds. Similarly there's a Dark skin for usage on light backgrounds. These skins are defined globally in WP Admin -> Qode Options -> Header.


There are three options: Default, Light, Dark. The default header skin will match the design the user sets for the header in Qode Options. Once again, Light and Dark skins come predefined and you can only alter them with some additional CSS code.


Besides setting this property globally, you can go to each page/post/portfolio item and under the Qode Header metabox define the header skin for this particular case:


Also, the Qode Slider gives you the option to set a separate header skin on a per-slide basis. More on how it all works - here.


4.2.2 Header Layouts

Bridge supports 2 main Header Positions – on the top of the page and on the left side.

Note: You can use one of these two Header positions. Left Menu – Vertical Layout

Switching to the left menu provides you with some basic distinctive options that are featured:

  • Left Menu Area Type

Always opened - Constantly visible on your site
Initially hidden - Visible on button click

  • Submenu Opening Style

On hover - opening a submenu item on mouse hover
On click - opening a submenu item on mouse click


Our theme supports a three levels deep menu structure. In order to style each menu level when using the Left menu layout, use these three meta field sections located under the same Left menu metabox.

m Top Menu – Horizontal Layout

If the left menu layout isn’t selected, then the horizontal layout will be applied. Using this layout you have several Header Types at your disposal:

  • Fixed
  • Fixed Minimal
  • Fixed Advanced
  • Fixed Header Top
  • Sticky
  • Sticky Expanded
  • Sticky Divided

Each of these Header Types carries a set of options which we’ll cover at a later point.

From Qode Options -> Header you can also enable the Full screen menu or Side Area (on the right hand side).

Note: That one excludes the other. These areas are not available when the Sticky Divided menu type is selected.

Content for the Side Area can be added in WP Admin -> Appearance -> Widgets, inside the widget area called Side Area,


while the Menu for the Full screen menu option can be assigned in Appearance -> Menus, inside the Manage Locations tab,


or directly in the Menu Editor.


If you would like to add a phone number or an email at the top of all pages you should enable the Header Top Area. Header Top Area content is added from Appearance -> Widgets -> Header Top Right/Left Area.

4.2.3 Assigning Menus

The Menu section under the Appearance tab in the WordPress Admin panel is where menus are created and assigned to a location in the Bridge theme. For all Header Types except Sticky Divided there are two main menu locations :

01Top Navigation - Appearing at the top as the main menu

02 Full Screen Navigation - Opened from the side button located as a part of the header


In case the Sticky Divided Header Type is selected, two menus should be created, and in this case instead of a location named Top Navigation there will be:

01 Top Left  - menu that will be displayed to the left of the logo

02 Top Right – menu that will be displayed to the right of the logo.

Besides custom links and pages, portfolio single posts, posts, categories, etc. can also be added to menu(s). In case these options aren’t visible on the left hand side, expand the Screen Options (top right corner) and tick the box next to the labels you want to add to the menu.

m Anchoring

Anchors can be set as menu items to trigger the scroll-to functionality. There are two ways of creating anchors in the menu.

01 Creating an anchor item on a multi-page website:

a. Add a page as a menu item, and expand the options for that menu item.


b. Enter the Anchor ID* of the Row section you want the menu item to scroll to without the leading hash symbol (#), in the field labeled Anchor.



Add a Custom link with the full URL to a specific page and with the desired navigation label. E.g.



02 Creating an anchor item on a one-page website:

Add a Custom Link and enter the Anchor ID* with the leading hash symbol (#) in the field labeled URL.


* Anchor ID - A unique Row attribute set under Pages -> Edit Page -> Edit Row -> Anchor ID

Note: Besides using Header menu items for anchoring, you can also use the Content Menu structure, or even some WPBakery shortcodes such as the Icon shortcode. Adding icons to menu item

Icons can be added to menu items easily by pasting an icon HTML code inside the menu item label.

You just need to click on the desired icon and a page with its HTML code will open


Then copy the code and navigate to WP Admin -> Appearance -> Menus, and expand the desired menu item


Lastly, paste the icon HTML code inside the menu item navigation label, before or after the item text label (depending where you want to have it displayed).

Here’s the result:


4.3 Footer

If you navigate from your admin dashboard to Qode Options -> Footer, you can see that it is possible to choose two footer types:

01 Uncovering (unveiling) footer - appears gradually on scroll


02Regular footer - appears immediately as an integral part of your site content.

Footer Content can be placed either In Grid or Full Width. Note that it is possible to set this option for both the Footer Top area, and/or the Footer Bottom area.


The two major footer content areas are the Footer Top and Footer Bottom. Both can be modified separately.

4.3.1 Widget Areas

The main significance of the Footer area in the Bridge theme is the feature of highly customizable widget areas where you can place your widgets. The footer content is placed into widget areas by navigating to WP Admin -> Appearance -> Widgets. The Bridge theme supports over 10 widget areas by default, and you can also create your own custom widget areas.

Besides adding a default widget into one of the widget areas, you can also use WPBakery shortcodes - e.g. Social Icons. To add a shortcode to a widget area you should go to Pages -> Add New and create a ‘test page’ which you’ll use to create your widget content.

01 Click on the Backend Editor button (if it isn’t already enabled by default) and Add New Element.

02 Choose any shortcode you’d like, fill in the content and styling options, and save the changes.

03 Click on Classic Mode to switch back to the WordPress classic editor. This will allow you to see raw shortcodes.

04 Select the shortcode, copy it

05 Navigate to Appearance -> Widgets. Add a Text widget to the desired Widget Area and paste the shortcode.

06 Save changes and refresh your site.


4.4 Qode Slider

The Qode Slider gives you a powerful way to create some amazing sliders. It's easy to create, edit, and delete sliders using our custom interface.

For a more comprehensive overview of the Qode Slider, please view Section 8 of this guide

4.5 Homepage

You can assign a page as your site’s homepage in WP Admin -> Settings -> Reading -> Front page. This way a static page with its contents will render when a visitor types your URL in the address bar of a web browser. By selecting the ‘Your latest posts’ option instead, all posts will be displayed - in this way your home page will also serve as your blog list page. To modify its layout and styling, you should go to Qode Options -> Blog and choose a blog template (Blog Small Images, Masonry etc.)  


4.5.1 Under Construction

Selecting a static ‘Under Construction’ page as your front-page comes in handy when you’re building your website and are looking for a temporary landing page to notify your visitors that the website is under construction.


The Bridge theme supports Maintenance mode which displays a Landing Page to visitors of your site. Creating a Landing Page is simple. Navigate to WP Admin -> Pages -> Add New and on the right hand side select ‘Landing Page’ as your Page Template. Add the content that you want (like counter, slider etc…) and publish that page. Next go to Qode Options -> Maintenance Mode, choose Yes and select the page from the available dropdown menu. Only pages that have been set to the ‘landing page’ template will be visible in this dropdown menu.
